Published by in Log House Design
Our aluminum clad windows and doors were manufactured in Denmark so the fitting of them to the log house is down to us to sort out. So we took the smallest window in the house and made a trial set of linings.

Then we routered the outside of the log “D” profile to create a flat surface for the external architrave to sit in.

Then we made a header with the same angle on the ends as the log dovetails so that it looked in keeping with the logs.

We are going to look at this for a week or so to make sure we are happy with the look before maching all the other window and door linings.
Published by in Log House Design
To avoid the logs twisting at their “free” ends at all the window and door openings, a “slot” is cut with a chain saw (yes a chain saw!) and a piece of steel channel set in.

Published by in Sedum Roofing
Two days to cover the log house roof with the first layer of felt and we are have a watertight roof. A good job, because the weather is going downhill this weekend with 100mph storms forecast. Another layer is yet to be fitted before the sedum rolls can be added to finish it off. These will need to be cut and delivered within 24 hours or the sedum like any plant will die.
In the mean time we will get to work on sorting out some more Western Red Cedar for the window and door linings so that we can get the house watertight.
Published by in Ground Source Heat Pump
Just three days later the second ground loop is buried and just awaits the scaffold to be removed so that we can take the pipes the last few metres into the house and hook them up to the heat pump.
Published by in Sedum Roofing
Most sedum roofs have generally been applied to flat roofs. So safety considerations for maintenance and attention to the roof in later years are reasonably easy to accommodate with off the shelf roof safety solutions. Our roof has a slope of 22 degrees and
so we had to work with some helpful consultants on a workable solution that would meet the safe working at height regulations. We have secured this plate at the ridge and it will be covered with the felt and sedum and another rail will then bolt on top to contain safety lines used by personel on the roof.
Published by in Sedum Roofing
At last the roofers have arrived and start to put the first layer of felt on the 1″ plywood roof. This is the first layer of our sedum roof construction and once this is on we can breath a sigh of relief because the roof will at least be waterproof. You can also see our zinc guttering we bought in Germany in late 2006 which has been waiting in the shed for a while!
Published by in Ground Source Heat Pump

How to stick 300 metres of ground source ground loop in the ground! Dig a trench 1 metre wide, 1 metre deep and 150 metres long. Put pipe in trench, order in 30 tons of soft sand, bed the pipe in this and then back fill the dig and top soil you took out.

[Exercise]
Count the lines further on that hold "the".

[Given]
'''
# Enthalpies of homolysis, computed (gas phase, 298.15 K, ±0.019 eV)

## N=C=NC[N+](=O)[O-]

bond: radicals formed; enthalpy of homolysis (eV)
N-H: [N]=C=NC[N+](=O)[O-] + [H] (hydrogen atom); 4.106
C-H: N=C=N[CH][N+](=O)[O-] + [H] (hydrogen atom); 3.753
C-N: [N]=C=N + [CH2][N+](=O)[O-]; 3.190
C-N: [CH2]N=C=N + O=[N+][O-]; 2.292

## O=C(O)CC#CCF

C-C: [C]#CCC(=O)O + [CH2]F; 5.365
C-C: [CH2]C(=O)O + [C]#CCF; 5.167
O-H: [O]C(=O)CC#CCF + [H] (hydrogen atom); 4.763
C-O: O=[C]CC#CCF + [OH] (hydroxyl radical); 4.730
C-F: [CH2]C#CCC(=O)O + [F] (fluorine atom); 4.251
C-H: O=C(O)CC#C[CH]F + [H] (hydrogen atom); 3.867
C-H: O=C(O)[CH]C#CCF + [H] (hydrogen atom); 3.700
C-C: O=[C]O + [CH2]C#CCF; 3.425

## N#CC=NN

C-C: [C]#N + [CH]=NN; 5.334
C-H: N#C[C]=NN + [H] (hydrogen atom); 4.478
N-H: N#CC=N[NH] + [H] (hydrogen atom); 4.050
N-N: [N]=CC#N + [NH2] (amino radical); 3.063

-----

# Calculated electron affinities of radicals (gas phase, 298.15 K, machine-learned potential, ±0.6 kcal/mol)

{"radical": "CSc1cnoc1[N]C(=O)c1cc(C)cc2nncnc12", "anion": "CSc1cnoc1[N-]C(=O)c1cc(C)cc2nncnc12", "electron_affinity_kcal_per_mol": 74.2}
{"radical": "[C]#CCCCSC", "anion": "[C-]#CCCCSC", "electron_affinity_kcal_per_mol": 71.4}

-----

Relaxed molecules: calculated positions (Å); atoms in the order of the SMILES, hydrogens last

**O=C[C@H](O)/C=C/C(=O)[C@@H]1CO1**

Positions:
O1 -3.824 1.173 -0.142
C2 -3.135 0.706 0.731
C3 -1.704 1.170 0.933
O4 -1.365 2.130 -0.019
C5 -0.791 -0.019 0.916
C6 0.175 -0.194 0.013
C7 1.036 -1.400 0.083
O8 0.877 -2.289 0.896
C9 2.169 -1.489 -0.890
C10 3.013 -0.310 -1.130
O11 2.054 -0.726 -2.091
H12 -3.508 -0.070 1.415
H13 -1.669 1.604 1.944
H14 -2.160 2.274 -0.550
H15 -0.933 -0.767 1.688
H16 0.344 0.530 -0.769
H17 2.595 -2.478 -0.998
H18 2.781 0.618 -0.622
H19 4.046 -0.464 -1.408

**CC#CCOC(=N)CC#CC**

Positions:
C1 3.567 -4.257 0.593
C2 2.841 -3.091 0.097
C3 2.235 -2.131 -0.306
C4 1.522 -0.971 -0.822
O5 0.494 -0.624 0.115
C6 -0.252 0.438 -0.243
N7 -0.050 1.068 -1.321
C8 -1.293 0.695 0.824
C9 -2.139 1.845 0.531
C10 -2.817 2.804 0.258
C11 -3.650 3.963 -0.053
H12 4.641 -4.106 0.507
H13 3.300 -5.148 0.027
H14 3.330 -4.434 1.640
H15 1.068 -1.183 -1.790
H16 2.189 -0.121 -0.954
H17 -0.719 1.829 -1.395
H18 -0.773 0.831 1.773
H19 -1.893 -0.210 0.930
H20 -3.278 4.476 -0.938
H21 -4.677 3.659 -0.242
H22 -3.649 4.669 0.774

**N#CC/C=C\[C@H]1C[C@H]1C1CCC1**

Positions:
N1 -0.941 -1.659 -4.877
C2 -0.692 -1.084 -3.906
C3 -0.358 -0.360 -2.676
C4 0.956 -0.807 -2.097
C5 1.079 -1.393 -0.904
C6 -0.059 -1.733 -0.011
C7 0.190 -2.025 1.443
C8 -0.509 -0.754 1.059
C9 0.178 0.566 1.202
C10 -0.313 1.762 0.353
C11 -0.042 2.675 1.567
C12 -0.099 1.418 2.463
H13 -0.323 0.704 -2.917
H14 -1.164 -0.504 -1.958
H15 1.836 -0.626 -2.701
H16 2.075 -1.649 -0.564
H17 -0.852 -2.305 -0.475
H18 1.211 -1.933 1.786
H19 -0.379 -2.812 1.911
H20 -1.579 -0.725 1.234
H21 1.255 0.445 1.068
H22 -1.383 1.678 0.155
H23 0.209 1.972 -0.579
H24 0.965 3.089 1.532
H25 -0.749 3.477 1.770
H26 -1.111 1.241 2.826
H27 0.597 1.342 3.296

**O=CCC(=O)NCc1ccc(C(F)(F)F)cc1**

Positions:
O1 0.548 -0.376 -3.939
C2 -0.603 -0.117 -4.205
C3 -1.530 0.757 -3.410
C4 -1.120 1.340 -2.068
O5 -1.960 1.910 -1.388
N6 0.174 1.213 -1.714
C7 0.660 1.716 -0.443
C8 0.598 0.685 0.655
C9 -0.637 0.305 1.190
C10 -0.700 -0.656 2.185
C11 0.472 -1.246 2.655
C12 0.369 -2.278 3.739
F13 -0.156 -1.764 4.861
F14 1.555 -2.798 4.062
F15 -0.426 -3.295 3.378
C16 1.703 -0.876 2.137
C17 1.760 0.091 1.137
H18 -1.059 -0.538 -5.117
'''

[Solution]
1